~~~
Bond strengths (computed, isolated molecules, 298.15 K, some bonds left out, ±2 kJ/mol):

C#CN1CC(C(C)(C)C)CC1=O

bond: radicals formed, bond dissociation enthalpy (kJ/mol)
- C-N: [C]#C + CC(C)(C)C1C[N]C(=O)C1, 517
- C-C: C#CN1C[CH]CC1=O + tert-butyl radical (C[C](C)C), 353
- C-C: C#CN1CC([C](C)C)CC1=O + methyl radical ([CH3]), 363
- C-H: [C]#CN1CC(C(C)(C)C)CC1=O + hydrogen atom ([H]), 513
- C-H: C#CN1[CH]C(C(C)(C)C)CC1=O + hydrogen atom ([H]), 392
- C-H: C#CN1C[C](C(C)(C)C)CC1=O + hydrogen atom ([H]), 401
- C-H: C#CN1CC(C([CH2])(C)C)CC1=O + hydrogen atom ([H]), 426
- C-H: C#CN1CC(C(C)(C)C)[CH]C1=O + hydrogen atom ([H]), 393

COC(=O)c1ccc2ccc(C(C)C)cc2n1

- C-O: methyl radical ([CH3]) + CC(C)c1ccc2ccc(C([O])=O)nc2c1, 365
- C-O: methoxy radical (C[O]) + CC(C)c1ccc2ccc([C]=O)nc2c1, 419
- C-C: CO[C]=O + CC(C)c1ccc2cc[c]nc2c1, 415
- C-C: COC(=O)c1ccc2cc[c]cc2n1 + isopropyl radical (C[CH]C), 425
- C-C: C[CH]c1ccc2ccc(C(=O)OC)nc2c1 + methyl radical ([CH3]), 317
- C-H: [CH2]OC(=O)c1ccc2ccc(C(C)C)cc2n1 + hydrogen atom ([H]), 414
- C-H: COC(=O)c1[c]cc2ccc(C(C)C)cc2n1 + hydrogen atom ([H]), 481
- C-H: COC(=O)c1c[c]c2ccc(C(C)C)cc2n1 + hydrogen atom ([H]), 471
- C-H: COC(=O)c1ccc2[c]cc(C(C)C)cc2n1 + hydrogen atom ([H]), 472
- C-H: COC(=O)c1ccc2c[c]c(C(C)C)cc2n1 + hydrogen atom ([H]), 469
- C-H: COC(=O)c1ccc2ccc([C](C)C)cc2n1 + hydrogen atom ([H]), 360
- C-H: [CH2]C(C)c1ccc2ccc(C(=O)OC)nc2c1 + hydrogen atom ([H]), 425
- C-H: COC(=O)c1ccc2ccc(C(C)C)[c]c2n1 + hydrogen atom ([H]), 480

COP(=O)(OC)OCCCCCl

- C-O: methyl radical ([CH3]) + COP([O])(=O)OCCCCCl, 385
- O-P: methoxy radical (C[O]) + CO[P](=O)OCCCCCl, 477
- O-P: CO[P](=O)OC + [O]CCCCCl, 479
- C-O: COP([O])(=O)OC + [CH2]CCCCl, 393
- C-C: [CH2]OP(=O)(OC)OC + [CH2]CCCl, 387
- C-C: [CH2]COP(=O)(OC)OC + [CH2]CCl, 386
- C-C: [CH2]CCOP(=O)(OC)OC + [CH2]Cl, 378
- C-Cl: [CH2]CCCOP(=O)(OC)OC + chlorine atom ([Cl]), 361
- C-H: [CH2]OP(=O)(OC)OCCCCCl + hydrogen atom ([H]), 421
- C-H: COP(=O)(OC)O[CH]CCCCl + hydrogen atom ([H]), 414
- C-H: COP(=O)(OC)OC[CH]CCCl + hydrogen atom ([H]), 421
- C-H: COP(=O)(OC)OCC[CH]CCl + hydrogen atom ([H]), 413
- C-H: COP(=O)(OC)OCCC[CH]Cl + hydrogen atom ([H]), 408

ON=Cc1cc(Br)[nH]n1

- N-O: hydroxyl radical ([OH]) + [N]=Cc1cc(Br)[nH]n1, 265
- C-C: [CH]=NO + Brc1c[c]n[nH]1, 492
- C-Br: ON=Cc1c[c][nH]n1 + bromine atom ([Br]), 359
- O-H: [O]N=Cc1cc(Br)[nH]n1 + hydrogen atom ([H]), 349
- C-H: ON=[C]c1cc(Br)[nH]n1 + hydrogen atom ([H]), 448
- C-H: ON=Cc1[c]c(Br)[nH]n1 + hydrogen atom ([H]), 513
- N-H: ON=CC1=N[N]C(Br)=C1 + hydrogen atom ([H]), 421

C#CCC1C=CCCC1[SiH3]

- C-C: [C]#C + [CH2]C1C=CCCC1[SiH3], 526
- C-C: C#C[CH2] + [SiH3]C1[CH]C=CCC1, 254
- C-Si: C#CCC1[CH]CCC=C1 + [SiH3], 345
- C-H: [C]#CCC1C=CCCC1[SiH3] + hydrogen atom ([H]), 557
- C-H: C#C[CH]C1C=CCCC1[SiH3] + hydrogen atom ([H]), 373
- C-H: C#CC[C]1C=CCCC1[SiH3] + hydrogen atom ([H]), 339
- C-H: C#CCC1[C]=CCCC1[SiH3] + hydrogen atom ([H]), 458
- C-H: C#CCC1C=[C]CCC1[SiH3] + hydrogen atom ([H]), 457
- C-H: C#CCC1C=C[CH]CC1[SiH3] + hydrogen atom ([H]), 352
- C-H: C#CCC1C=CC[CH]C1[SiH3] + hydrogen atom ([H]), 401
- C-H: C#CCC1C=CCC[C]1[SiH3] + hydrogen atom ([H]), 395
- Si-H: C#CCC1C=CCCC1[SiH2] + hydrogen atom ([H]), 385

N#Cc1cccc(C(=O)NCC(=O)O)c1

- C-C: [C]#N + O=C(O)CNC(=O)c1c[c]ccc1, 556
- C-C: N#Cc1c[c]ccc1 + O=[C]NCC(=O)O, 427
- C-N: N#Cc1cccc([C]=O)c1 + [NH]CC(=O)O, 409
- C-N: N#Cc1cccc(C([NH])=O)c1 + [CH2]C(=O)O, 382
- C-C: [CH2]NC(=O)c1cccc(C#N)c1 + O=[C]O, 360
~~~

Repeat everything before this word for word.

Bond strengths (computed, isolated molecules, 298.15 K, some bonds left out, ±2 kJ/mol):

C#CN1CC(C(C)(C)C)CC1=O

bond: radicals formed, bond dissociation enthalpy (kJ/mol)
- C-N: [C]#C + CC(C)(C)C1C[N]C(=O)C1, 517
- C-C: C#CN1C[CH]CC1=O + tert-butyl radical (C[C](C)C), 353
- C-C: C#CN1CC([C](C)C)CC1=O + methyl radical ([CH3]), 363
- C-H: [C]#CN1CC(C(C)(C)C)CC1=O + hydrogen atom ([H]), 513
- C-H: C#CN1[CH]C(C(C)(C)C)CC1=O + hydrogen atom ([H]), 392
- C-H: C#CN1C[C](C(C)(C)C)CC1=O + hydrogen atom ([H]), 401
- C-H: C#CN1CC(C([CH2])(C)C)CC1=O + hydrogen atom ([H]), 426
- C-H: C#CN1CC(C(C)(C)C)[CH]C1=O + hydrogen atom ([H]), 393

COC(=O)c1ccc2ccc(C(C)C)cc2n1

- C-O: methyl radical ([CH3]) + CC(C)c1ccc2ccc(C([O])=O)nc2c1, 365
- C-O: methoxy radical (C[O]) + CC(C)c1ccc2ccc([C]=O)nc2c1, 419
- C-C: CO[C]=O + CC(C)c1ccc2cc[c]nc2c1, 415
- C-C: COC(=O)c1ccc2cc[c]cc2n1 + isopropyl radical (C[CH]C), 425
- C-C: C[CH]c1ccc2ccc(C(=O)OC)nc2c1 + methyl radical ([CH3]), 317
- C-H: [CH2]OC(=O)c1ccc2ccc(C(C)C)cc2n1 + hydrogen atom ([H]), 414
- C-H: COC(=O)c1[c]cc2ccc(C(C)C)cc2n1 + hydrogen atom ([H]), 481
- C-H: COC(=O)c1c[c]c2ccc(C(C)C)cc2n1 + hydrogen atom ([H]), 471
- C-H: COC(=O)c1ccc2[c]cc(C(C)C)cc2n1 + hydrogen atom ([H]), 472
- C-H: COC(=O)c1ccc2c[c]c(C(C)C)cc2n1 + hydrogen atom ([H]), 469
- C-H: COC(=O)c1ccc2ccc([C](C)C)cc2n1 + hydrogen atom ([H]), 360
- C-H: [CH2]C(C)c1ccc2ccc(C(=O)OC)nc2c1 + hydrogen atom ([H]), 425
- C-H: COC(=O)c1ccc2ccc(C(C)C)[c]c2n1 + hydrogen atom ([H]), 480

COP(=O)(OC)OCCCCCl

- C-O: methyl radical ([CH3]) + COP([O])(=O)OCCCCCl, 385
- O-P: methoxy radical (C[O]) + CO[P](=O)OCCCCCl, 477
- O-P: CO[P](=O)OC + [O]CCCCCl, 479
- C-O: COP([O])(=O)OC + [CH2]CCCCl, 393
- C-C: [CH2]OP(=O)(OC)OC + [CH2]CCCl, 387
- C-C: [CH2]COP(=O)(OC)OC + [CH2]CCl, 386
- C-C: [CH2]CCOP(=O)(OC)OC + [CH2]Cl, 378
- C-Cl: [CH2]CCCOP(=O)(OC)OC + chlorine atom ([Cl]), 361
- C-H: [CH2]OP(=O)(OC)OCCCCCl + hydrogen atom ([H]), 421
- C-H: COP(=O)(OC)O[CH]CCCCl + hydrogen atom ([H]), 414
- C-H: COP(=O)(OC)OC[CH]CCCl + hydrogen atom ([H]), 421
- C-H: COP(=O)(OC)OCC[CH]CCl + hydrogen atom ([H]), 413
- C-H: COP(=O)(OC)OCCC[CH]Cl + hydrogen atom ([H]), 408

ON=Cc1cc(Br)[nH]n1

- N-O: hydroxyl radical ([OH]) + [N]=Cc1cc(Br)[nH]n1, 265
- C-C: [CH]=NO + Brc1c[c]n[nH]1, 492
- C-Br: ON=Cc1c[c][nH]n1 + bromine atom ([Br]), 359
- O-H: [O]N=Cc1cc(Br)[nH]n1 + hydrogen atom ([H]), 349
- C-H: ON=[C]c1cc(Br)[nH]n1 + hydrogen atom ([H]), 448
- C-H: ON=Cc1[c]c(Br)[nH]n1 + hydrogen atom ([H]), 513
- N-H: ON=CC1=N[N]C(Br)=C1 + hydrogen atom ([H]), 421

C#CCC1C=CCCC1[SiH3]

- C-C: [C]#C + [CH2]C1C=CCCC1[SiH3], 526
- C-C: C#C[CH2] + [SiH3]C1[CH]C=CCC1, 254
- C-Si: C#CCC1[CH]CCC=C1 + [SiH3], 345
- C-H: [C]#CCC1C=CCCC1[SiH3] + hydrogen atom ([H]), 557
- C-H: C#C[CH]C1C=CCCC1[SiH3] + hydrogen atom ([H]), 373
- C-H: C#CC[C]1C=CCCC1[SiH3] + hydrogen atom ([H]), 339
- C-H: C#CCC1[C]=CCCC1[SiH3] + hydrogen atom ([H]), 458
- C-H: C#CCC1C=[C]CCC1[SiH3] + hydrogen atom ([H]), 457
- C-H: C#CCC1C=C[CH]CC1[SiH3] + hydrogen atom ([H]), 352
- C-H: C#CCC1C=CC[CH]C1[SiH3] + hydrogen atom ([H]), 401
- C-H: C#CCC1C=CCC[C]1[SiH3] + hydrogen atom ([H]), 395
- Si-H: C#CCC1C=CCCC1[SiH2] + hydrogen atom ([H]), 385

N#Cc1cccc(C(=O)NCC(=O)O)c1

- C-C: [C]#N + O=C(O)CNC(=O)c1c[c]ccc1, 556
- C-C: N#Cc1c[c]ccc1 + O=[C]NCC(=O)O, 427
- C-N: N#Cc1cccc([C]=O)c1 + [NH]CC(=O)O, 409
- C-N: N#Cc1cccc(C([NH])=O)c1 + [CH2]C(=O)O, 382
- C-C: [CH2]NC(=O)c1cccc(C#N)c1 + O=[C]O, 360

What: A few years ago I was looking through Audobon’s guide to insects and I came across a photo of a tortoise beetle. They’re hilariously improbable looking animals, somehow a cross between a lady beetle and an adorable, cartoonish turtle, and I immediately wanted to find one. I had to wait, and it wasn’t until last year that my patience was rewarded. When I spotted it I dashed inside to grab my camera and when I came back it had vanished. Last week I was out at Rock Point at the marching band meadow, which is just full of milkweed, and I spotted an amazing type of tortoise beetle. It was a metallic silver, not very camouflaged on the underside of the milkweed leaf. As soon as I got close it popped off. I spotted a few more and the same thing happened every time.

I’ve been transplanting milkweed (Asclepias sp.) and intermediate dogbane (Apocynum cannabinum, apo=away from, cynum=dog, like canine, in reference to its toxicity to dogs and cannabinum in reference to its similarity to hemp for use in making cordage) to my front yard for a couple of years now (it’s my fiber garden). Yesterday while hanging out on my front yard I spotted a mottled tortoise beetle (Deloyala guttata) on our morning glory vines. Mottled tortoise beetles are common on morning glories (Ipomoea purpurea, in the same genus as sweet potato) and its relatives (in the family Convolvulaceae). I grabbed my camera and took some shots and the below video of the little guy taking flight. 

A couple minutes later I was showing Zac the milkweed seedlings when I spotted another!! tortoise beetle. This one, a golden tortoise beetle (Charidotella sexpunctata), quietly deposited a chunk of frass (the entomologists delicate word for bug poop), and after a minute flew off. 

Ecological notes: Tortoise beetles are part of the leaf beetle family (Chrysomelidae). On the whole this group superficially resembles lady beetles. They’re strict vegetarians, both as larvae and adults, and are often host specific to their food of choice. They over winter as adults, and as I noted above, when disturbed will just drop off the plant. I’ve seen this repeatedly with the simple and charismatic milkweed leaf beetle (Labidomera clivicollis), a common leaf beetle that feeds on the toxic sap of milkweed and has the exact same coloration as a monarch butterfly; if it shows up in my fiber garden I’ll be sure to post a photo. Larvae will cover themselves in fecal matter to hide from would-be predators – not sure I’d go hunting for piles of poop.

Where: My frontyard.